Tuesday, June 26, 2012

Invest in Africa

Invest in Africa  is a partnership between Tullow Oil and Sunderland Football club. Its purpose is to promote  African business and dispel misconceptions about doing business in Africa.

Looks interesting. Check it out !   

Wednesday, June 20, 2012

Central African Stock Exchanges Handbook 2012

The New Zanj Publishing House has released the 2012 Central African Stock Exchanges Handbook. The handbook provides in depth information on publicly traded company financials, fiscal policy, political developments, regional indicators and stock exchange details for Botswana, Malawi, Zambia and Zimbabwe.

____________
Relaxed crystal structures (calculated, from a machine-learned potential, ±0.03 eV per atom)

NClO3
Space group R3m (No. 160), 15 atoms in the conventional cell
Cell: a = 6.362 Å, c = 7.711 Å
N ×3 at 0.0000 0.0000 0.0703
Cl ×3 at 0.0000 0.0000 0.4909; neighbours 3 O at 1.44 Å
O ×9 at 0.7464 0.8732 0.4445; neighbours 1 Cl at 1.44 Å
Volume 90.1 Å³ per formula unit, formation energy 6.42 eV per formula unit

NClO3
Space group P2_12_12_1 (No. 19), 20 atoms in the conventional cell
Cell: a = 3.901 Å, b = 6.516 Å, c = 11.928 Å
N ×4 at 0.6483 0.4868 0.5422; neighbours 3 O at 1.19–1.45 Å
Cl ×4 at 0.7098 0.4405 0.7585; neighbours 1 O at 1.68 Å
O ×4 at 0.5051 0.4302 0.4587; neighbours 1 N at 1.20 Å
O ×4 at 0.5135 0.3757 0.6382; neighbours 1 N at 1.45 Å, 1 Cl at 1.68 Å
O ×4 at 0.6336 0.3888 0.0572; neighbours 1 N at 1.19 Å
Volume 75.8 Å³ per formula unit, formation energy -0.32 eV per formula unit

NClO3
Space group P1 (No. 1), 5 atoms in the conventional cell
Cell: a = 3.797 Å, b = 4.938 Å, c = 5.120 Å, α = 83.23 °, β = 74.74 °, γ = 72.37 °
N ×1 at 0.9478 0.8132 0.2490; neighbours 1 O at 1.13 Å
Cl ×1 at 0.0476 0.3850 0.7906; neighbours 1 O at 1.73 Å
O ×1 at 0.6661 0.8664 0.4055; neighbours 1 N at 1.13 Å
O ×1 at 0.9478 0.3566 0.4865; neighbours 1 O at 1.39 Å, 1 Cl at 1.73 Å
O ×1 at 0.1805 0.4738 0.2784; neighbours 1 O at 1.39 Å
Volume 88.2 Å³ per formula unit, formation energy 0.92 eV per formula unit

* * *

Crystal structures of FeN2Cl2 (±0.8 kcal/mol)

1) Amm2, 101.9 Å³ per formula unit, relative energy 0.2 kcal/mol
   Fe: 1 N at 1.50 Å, 4 Cl at 2.35 Å
   N: 1 Fe at 1.50 Å
   Cl: 2 Fe at 2.35 Å

2) Amm2, 102.4 Å³ per formula unit, relative energy 0.0 kcal/mol
   Fe: 1 N at 1.50 Å, 4 Cl at 2.35 Å
   N: 1 Fe at 1.50 Å
   Cl: 2 Fe at 2.35 Å

* * *

## Relaxed crystal structure (computed, ±0.7 kcal/mol per atom)

Li7Mn5O12
Space group P1 (No. 1), 24 atoms in the conventional cell
Cell: a = 5.085 Å, b = 5.860 Å, c = 7.597 Å, α = 77.50 °, β = 75.37 °, γ = 71.61 °
Li ×1 at 0.4940 0.1735 0.8425
Li ×1 at 0.4963 0.9975 0.4930
Li ×1 at 0.5027 0.8337 0.1574
Li ×1 at 0.5035 0.6589 0.8445
Li ×1 at 0.5021 0.4917 0.5005
Li ×1 at 0.5120 0.3473 0.1659
Li ×1 at 0.0009 0.5018 0.0007
Mn ×1 at 0.9930 0.0044 0.0018
Mn ×1 at 0.0013 0.1697 0.3284
Mn ×1 at 0.9992 0.8297 0.6708
Mn ×1 at 0.9955 0.6611 0.3285
Mn ×1 at 0.0099 0.3342 0.6691
O ×1 at 0.7709 0.3185 0.9057
O ×1 at 0.7952 0.1625 0.5846
O ×1 at 0.7452 0.0071 0.2310
O ×1 at 0.7815 0.8488 0.9107
O ×1 at 0.7663 0.6406 0.5793
O ×1 at 0.7786 0.4920 0.2596
O ×1 at 0.2364 0.0222 0.7612
O ×1 at 0.2087 0.8361 0.4174
O ×1 at 0.2260 0.6890 0.0870
O ×1 at 0.2172 0.5029 0.7389
O ×1 at 0.2514 0.3237 0.4351
O ×1 at 0.2122 0.1530 0.0864
Volume 205.5 Å³ per formula unit, formation energy -1203 kcal/mol

* * *

## Relaxed crystal structures

### CsB5O8
Space group P2_1/c (No. 14), 56 atoms in the conventional cell
Cell: a = 7.098 Å, b = 9.522 Å, c = 11.307 Å, β = 116.66 °
Cs ×4 at 0.3016 0.9895 0.2172
B ×4 at 0.5327 0.7565 0.5207
B ×4 at 0.2752 0.9045 0.8740
B ×4 at 0.1333 0.4124 0.1800
B ×4 at 0.8557 0.8129 0.5106
B ×4 at 0.1678 0.7159 0.9791
O ×4 at 0.9366 0.2165 0.4347
O ×4 at 0.2601 0.2982 0.9201
O ×4 at 0.8668 0.1447 0.0878
O ×4 at 0.7501 0.6403 0.8811
O ×4 at 0.0765 0.6077 0.8752
O ×4 at 0.7515 0.5186 0.7042
O ×4 at 0.3927 0.8111 0.5581
O ×4 at 0.5258 0.3443 0.5773
Volume 170.7 Å³ per formula unit, formation energy -877 kcal/mol

---

### Li7Y7Zr9S32
Space group P1 (No. 1), 55 atoms in the conventional cell
____________
(end of the data)

It is a incredibly valuable resource for anyone investing in the Region. It provides company profiles, executive and website information. Additionally, for each company the books includes trading and balance sheet figures as well as an outlook for the year.
Please let me know if you would like more information on getting a copy.


Monday, June 4, 2012

Walking in Africa

I have done lots of writing and lots of walking here in South Africa. On the weekend I walked everywhere and on most streets I was the only white person. I visited the Mall, and walked past the markets and up to the University. Most white people were in cars-small, mostly white ones-and other people walked. I walked too.

Sunday was fascinating in terms of who was on the street and what times they were there and then everyone headed to Church. I went wine tasting via car, a tan Land Rover. The driver told me he was Khoisan. He told me all he knew of SA history. Some of it was very sad and some was amazing. Many things I never knew, how could I? You really have to work hard in the States to learn about Africa. I asked many questions and learned.  Louwtjie was an excellent tour guide and owns the company. I made him work for the money which you MUST do here. Collected me at 9 am, 4 vineyards, lunch (not included) and back at the hotel at 4 pm. R1200, cash, paid upfront the night before (so African)! I think the price was ok.        

The Winelands are magnificent. The mountains and valleys, the vineyards and farms, and the absolutely picturesque buildings. It was spectacular. Murphy's law, of course, only 4 of my 62 pictures of the vineyards came out...the wine was good too.

Today is Monday and I did some more walking and some loitering. I NEVER sit at coffee shops. I just never have. I see people do it in movies and I wonder why I never do. It looks....meaningful. Today, I loitered at a table on the street near a main intersection in Stellenbosch. I just kept ordering tea, read my Cape Times and loitered. I watched and people watched me too. Stellenbosch is a University town so there were students and school children in uniforms. There were ladies lunching and women doing the grocery run. Lots of workers and other shoppers. For my first ever, real loitering gig, I think I did fine. The waitress was happy to see me go. I am not sure it was meaningful but I did come to a conclusion. This place is so very diverse. It does not know how to handle this diversity. This place becomes more diverse all of the time.

So frequently I see similarities with Southern Africa and the US. We, in California, watch senseless drug violence in Mexico and then deal with the immigrant/refugees. We face the decline of the white majority and the growth of all kinds of race mixtures and ethnicities who speak other languages and attend school and live next door and walk the streets. This dealing with the differences never ends, I don't believe. Moreover, it is often not at all pretty.  

My loitering with intention ended and I left the coffee shop and began to walk again. I came across a bookshop that I had previously ignored. In that shop I bought a book call Shoe Shop. The book is part of a larger project developed by, among others, a German writer and curator, Marie-Hélène-Gutberlet. The book followed an exhibit and festival in Johannesburg in May celebrating the migratory nature of South Africans. The book is an anthology of movement, mobility, feet, physicality and shoes. As I purchased the book, the shop-owner and I discussed the effort to understand SA. She said that is even more challenging for those who live here.

Tomorrow, I head back to the bookstore. The shop-owner wants me to read an out-of-print book written by Sindiwe Magona. She is bringing it from home and says I can finish it in one day. I will do that and then leave South Africa for Malawi then Dar es Salaam.      

Friday, June 1, 2012

CoSSE new website

The Committee of SADC Stock Exchanges has a new website!
The member exchanges include, Botswana, Malawi, Mauritius, Mozambique, Namibia, South Africa, Swaziland, Tanzania, Zambia, Zimbabwe.

This is a private organization that has formal status as being blessed under SADC's Finance and Investment Protocol. The website has current Financial information for each member exchange which is very useful.    

South Africa

I sit here in Stellenbosch, SA trying to tie up some loose ends on my dissertation: a writing retreat of sorts and the WiFi is free.

It is beautiful here and just turning winter. The leaves are falling from the numerous oak trees.

Talking about tying up loose ends I want to refer everyone to the IntLaw Grrls blog discussion on the SA Court judgment regarding Universal Jurisdiction. I did read (most) of the courts opinion but to be honest it was mostly the type of legal brick laying that is methodical, necessary but not hugely interesting.

Essentially, the court went to pains to show why it had the power to tell the Police to do their job and investigate Human rights violations. In no way am I diminishing the significance of he decision. It is the kind of rule of law stuff that makes society move forward. And this is complex and political stuff upon which other progressive and positive decisions will depend.

[a data listing, not part of this article]
<<<
Crystal structures (calculated, machine-learned potential, ±1.2 kcal/mol per atom)

H3ClO5
Space group P1 (No. 1), 36 atoms in the conventional cell
Cell: a = 6.350 Å, b = 6.968 Å, c = 7.982 Å, α = 90.65 °, β = 91.47 °, γ = 92.76 °
H ×1 at 0.7123 0.6829 0.1960; neighbours 1 O at 1.00 Å
H ×1 at 0.7602 0.8128 0.6837; neighbours 1 O at 1.00 Å
H ×1 at 0.2622 0.3195 0.8085; neighbours 1 O at 1.00 Å
H ×1 at 0.2240 0.1779 0.3085; neighbours 1 O at 1.00 Å
H ×1 at 0.4009 0.1718 0.9176; neighbours 1 O at 1.00 Å
H ×1 at 0.2906 0.1004 0.7392; neighbours 1 O at 0.98 Å
H ×1 at 0.2285 0.3976 0.2350; neighbours 1 O at 0.98 Å
H ×1 at 0.3815 0.3414 0.3917; neighbours 1 O at 0.99 Å
H ×1 at 0.6932 0.9059 0.2601; neighbours 1 O at 0.98 Å
H ×1 at 0.5876 0.8334 0.0794; neighbours 1 O at 0.99 Å
H ×1 at 0.8077 0.5989 0.7554; neighbours 1 O at 0.98 Å
H ×1 at 0.8955 0.6650 0.5733; neighbours 1 O at 1.00 Å
Cl ×1 at 0.7356 0.3341 0.0739; neighbours 4 O at 1.42–1.46 Å
Cl ×1 at 0.7426 0.1705 0.5725; neighbours 4 O at 1.42–1.45 Å
Cl ×1 at 0.2483 0.6722 0.9338; neighbours 4 O at 1.42–1.45 Å
Cl ×1 at 0.2282 0.8242 0.4316; neighbours 4 O at 1.42–1.45 Å
O ×1 at 0.7179 0.4527 0.2231; neighbours 1 Cl at 1.45 Å
O ×1 at 0.7130 0.0366 0.7092; neighbours 1 Cl at 1.45 Å
O ×1 at 0.2362 0.5491 0.7860; neighbours 1 Cl at 1.45 Å
O ×1 at 0.2436 0.9498 0.2882; neighbours 1 Cl at 1.45 Å
O ×1 at 0.7018 0.4480 0.9277; neighbours 1 Cl at 1.44 Å
O ×1 at 0.7786 0.0644 0.4210; neighbours 1 Cl at 1.44 Å
O ×1 at 0.2942 0.5588 0.0788; neighbours 1 Cl at 1.44 Å
O ×1 at 0.2004 0.9369 0.5806; neighbours 1 Cl at 1.44 Å
O ×1 at 0.9349 0.2508 0.0736; neighbours 1 Cl at 1.42 Å
O ×1 at 0.5522 0.2742 0.5549; neighbours 1 Cl at 1.44 Å
O ×1 at 0.4222 0.8129 0.9162; neighbours 1 Cl at 1.45 Å
O ×1 at 0.0442 0.6949 0.4070; neighbours 1 Cl at 1.45 Å
O ×1 at 0.0564 0.7658 0.9496; neighbours 1 Cl at 1.42 Å
O ×1 at 0.4130 0.7171 0.4440; neighbours 1 Cl at 1.42 Å
O ×1 at 0.5684 0.1836 0.0775; neighbours 1 Cl at 1.46 Å
O ×1 at 0.9175 0.3001 0.6099; neighbours 1 Cl at 1.42 Å
O ×1 at 0.2780 0.1824 0.8388; neighbours 3 H at 0.98–1.00 Å
O ×1 at 0.2424 0.3185 0.3355; neighbours 3 H at 0.98–1.00 Å
O ×1 at 0.7048 0.8201 0.1629; neighbours 3 H at 0.98–1.00 Å
O ×1 at 0.7811 0.6748 0.6555; neighbours 3 H at 0.98–1.00 Å
Volume 88.2 Å³ per formula unit, formation energy -106 kcal/mol

H5ClO4
Space group Pna2_1 (No. 33), 40 atoms in the conventional cell
Cell: a = 10.842 Å, b = 4.628 Å, c = 8.959 Å
H ×4 at 0.7577 0.1873 0.4219; neighbours 1 H at 0.74 Å
H ×4 at 0.4503 0.5026 0.3391; neighbours 1 O at 0.97 Å
H ×4 at 0.7849 0.3258 0.3960; neighbours 1 H at 0.74 Å
H ×4 at 0.7923 0.2044 0.0599; neighbours 1 H at 0.74 Å
H ×4 at 0.7564 0.3009 0.1099; neighbours 1 H at 0.74 Å
Cl ×4 at 0.0302 0.6580 0.2177; neighbours 4 O at 1.40–1.60 Å
O ×4 at 0.9427 0.7882 0.3450; neighbours 1 H at 0.97 Å, 1 Cl at 1.60 Å
O ×4 at 0.6498 0.7424 0.2478; neighbours 1 Cl at 1.40 Å
O ×4 at 0.9819 0.7550 0.0806; neighbours 1 Cl at 1.41 Å
O ×4 at 0.0146 0.3596 0.2417; neighbours 1 Cl at 1.41 Å
Volume 112.4 Å³ per formula unit, formation energy -20 kcal/mol

H5ClO2
Space group P2_1/c (No. 14), 32 atoms in the conventional cell
Cell: a = 3.922 Å, b = 12.082 Å, c = 6.765 Å, β = 101.64 °
H ×4 at 0.2247 0.6012 0.9032; neighbours 1 O at 0.97 Å
H ×4 at 0.2175 0.4825 0.8086; neighbours 1 O at 0.97 Å
H ×4 at 0.7204 0.6923 0.5692; neighbours 1 O at 1.00 Å
H ×4 at 0.4461 0.8992 0.1397; neighbours 1 O at 1.05 Å
H ×4 at 0.3869 0.8494 0.9039; neighbours 1 O at 1.00 Å
>>>
-- end --

It is just that the law grrrls blog discussion is comprehensive and has a link to the judgment.